== Given ==
=====
Vibrations (calculated, isolated molecules, harmonic):

C#CCC(=O)O/N=C/C(=O)OC, C7H7NO4:

Harmonic vibrations (cm^-1): 27, 41, 68, 90, 115, 142, 158, 192, 226, 284, 303, 325, 342, 397, 468, 532, 616, 650, 666, 695, 746, 758, 864, 901, 957, 965, 977, 1014, 1082, 1169, 1186, 1222, 1279, 1308, 1333, 1381, 1462, 1484, 1498, 1507, 1663, 1787, 1852, 2186, 3070, 3084, 3142, 3154, 3178, 3189, 3465
Zero-point energy: 84.6 kcal/mol
Entropy at 298.15 K (vibrations below 60 cm^-1 counted as 60): 471.7 J/(mol K)
Rotational constants (GHz): 1.604, 0.494, 0.413

C#CCC(=O)O/N=C\C(=O)OC, C7H7NO4:

Harmonic vibrations (cm^-1): 20, 31, 42, 55, 95, 140, 147, 179, 232, 246, 313, 334, 357, 452, 510, 591, 597, 635, 648, 660, 719, 809, 859, 901, 940, 960, 974, 1007, 1056, 1179, 1184, 1220, 1261, 1300, 1328, 1332, 1464, 1477, 1497, 1504, 1684, 1800, 1854, 2185, 3059, 3070, 3130, 3156, 3188, 3206, 3464
Zero-point energy: 84.4 kcal/mol
Entropy at 298.15 K (vibrations below 60 cm^-1 counted as 60): 476.3 J/(mol K)
Rotational constants (GHz): 1.252, 0.730, 0.508

* * *

# Conformers of N#C[C@](N)(CC(=O)O)Cc1ccc([N+](=O)[O-])cc1, calculated (gas phase, atoms numbered as in the SMILES, hydrogens last, ±0.004 eV)

| conformer | shape | energy above the lowest (eV) |
| --- | --- | --- |
| 1 | C2-C3-N4-H19 -58°; C2-C3-C5-C6 62°; C3-C5-C6-O7 14°; C5-C6-O8-H23 -178°; C2-C3-C9-C10 -65°; hydrogen bond N4-H···O7 2.17 Å | 0.000 |
| 2 | C2-C3-N4-H19 61°; C2-C3-C5-C6 62°; C3-C5-C6-O7 11°; C5-C6-O8-H23 -179°; C2-C3-C9-C10 63°; hydrogen bond N4-H···O7 2.17 Å | 0.031 |
| 3 | C2-C3-N4-H19 57°; C2-C3-C5-C6 179°; C3-C5-C6-O7 -4°; C5-C6-O8-H23 178°; C2-C3-C9-C10 71°; hydrogen bond N4-H···O7 2.28 Å | 0.063 |
| 4 | C2-C3-N4-H19 178°; C2-C3-C5-C6 177°; C3-C5-C6-O7 -8°; C5-C6-O8-H23 178°; C2-C3-C9-C10 -67°; hydrogen bond N4-H···O7 2.21 Å | 0.071 |
| 5 | C2-C3-N4-H19 -48°; C2-C3-C5-C6 -176°; C3-C5-C6-O7 140°; C5-C6-O8-H23 5°; C2-C3-C9-C10 -66°; hydrogen bond O8-H···N4 1.82 Å | 0.080 |
=====

== Exercise ==
Count the lines further up that hold "constants".

== Solution ==
2

4.10 Use of the histogram dialog for the depth map correction
You can create or correct a depth map using the Histogram dialog. Click the right mouse button on the original image or the depth map and choose Create depth map… or Correction… menu commands in the context menu – Histogram dialog will appear (Fig. 4.9).
If you choose Create depth map… menu command – the current depth map will be replaced by a new one, created based on the original image.
If you choose Correction… menu command – the current depth map will be edited by a histogram and filters of the dialog.
Figure 4.9. Correcting the depth map by the Histogram
Histogram (in the photography) is a graph of the semi-tones allocation that has two axes: the x axis represents the brightness, and the y axis represents the relative number of pixels with corresponding brightness values.
By the histogram you can find out the main idea of exposition correctness, image contrast and color depth, define the required correction when you take a photo (changing exposition and color balance, light or image composition) and also when processing is started.
Use the buttons above the histogram to correct it by separate color channels: RGB – all channels, R – red channel, G – green channel, B – blue channel. By clicking Reset button you can go back to the source histogram.
Set the control point by clicking the left mouse button clicking. Remove the control point by clicking the right- mouse button clicking. Move the control point by left-mouse clicking on the graph and holding the point while you're moving it to the necessary place.
There are two ways to connect the controlling points: the spline and the broken line. Use Spline flag under the histogram to enable/disable the spline mode. Fields by the x and the y axes allow correcting manually the brightness of borders. Besides, they can be moved by clicking the left-mouse button clicking on the required border.
Below the histogram there are Brightness and Contrast sliders to set brightness and image contrast.
You can also apply the Blur filter to the image, regulating the extent of blur by Radius slider (the value of the radius is specified in pixels). This feature is used to tone down sharp details when generating a sequence of frames – for better result of the generating a sequence of frames, it is necessary the transition between the objects in the depth map must be more smooth. The Blur filter allows to avoid artifacts (imperfections) at the edges of the objects. So, if such defects as the vertical curved line are appeared in the generated images, use that feature.
In the depth map image, the more remote an object, the darker it should be. In case, the foreground objects of the original image are darker than the objects of the background, the feature Invert is used. The operation of Inversion will invert the depth map image so that the closer object will be lighter, than the remote ones. Press the Invert button to apply that operation.